=====
## Crystal structure (calculated, machine-learned potential, ±0.03 eV per atom)

Na2SeO9
Space group P1 (No. 1), 48 atoms in the conventional cell
Cell: a = 7.155 Å, b = 7.897 Å, c = 13.415 Å, α = 88.86 °, β = 85.58 °, γ = 86.63 °
Na ×1 at 0.4362 0.6258 0.8508
Na ×1 at 0.5885 0.3655 0.3357
Na ×1 at 0.4241 0.4242 0.5775
Na ×1 at 0.5381 0.5599 0.1056
Na ×1 at 0.9938 0.4964 0.9941
Na ×1 at 0.9774 0.5239 0.4911
Na ×1 at 0.4908 0.0543 0.7569
Na ×1 at 0.5583 0.9495 0.2554
Se ×1 at 0.9782 0.5804 0.2401
Se ×1 at 0.0104 0.5856 0.7384
Se ×1 at 0.4215 0.9829 0.0168
Se ×1 at 0.5707 0.0136 0.5102
O ×1 at 0.6024 0.6990 0.6709
O ×1 at 0.3085 0.2704 0.1670
O ×1 at 0.3389 0.6619 0.3765
O ×1 at 0.6593 0.3217 0.9043
O ×1 at 0.9011 0.1827 0.0796
O ×1 at 0.0972 0.8277 0.7178
O ×1 at 0.8781 0.9616 0.9126
O ×1 at 0.1126 0.1036 0.3520
O ×1 at 0.9570 0.1787 0.7283
O ×1 at 0.8502 0.7976 0.3011
O ×1 at 0.1768 0.8572 0.0445
O ×1 at 0.8194 0.1245 0.5235
O ×1 at 0.1299 0.5119 0.6376
O ×1 at 0.8435 0.5724 0.1474
O ×1 at 0.5345 0.0989 0.4003
O ×1 at 0.4740 0.9057 0.9059
O ×1 at 0.8966 0.4539 0.3286
O ×1 at 0.1357 0.5345 0.8330
O ×1 at 0.4509 0.1359 0.5928
O ×1 at 0.5378 0.8645 0.0952
O ×1 at 0.2602 0.4018 0.1084
O ×1 at 0.6791 0.5868 0.6028
O ×1 at 0.5369 0.3237 0.8350
O ×1 at 0.4711 0.6609 0.3007
O ×1 at 0.6815 0.4804 0.9396
O ×1 at 0.3156 0.5056 0.4179
O ×1 at 0.4941 0.2599 0.1819
O ×1 at 0.7054 0.8331 0.6817
O ×1 at 0.1919 0.9945 0.3003
O ×1 at 0.8636 0.8113 0.9235
O ×1 at 0.8909 0.1266 0.1638
O ×1 at 0.2600 0.8347 0.7521
O ×1 at 0.7822 0.2853 0.5100
O ×1 at 0.2205 0.7020 0.0179
O ×1 at 0.0945 0.1758 0.7750
O ×1 at 0.8602 0.7913 0.3979
Volume 188.6 Å³ per formula unit, formation energy -7.55 eV per formula unit

## Crystal structure (±0.7 kcal/mol per atom)

Na2Se2O7
Space group P-1 (No. 2), 22 atoms in the conventional cell
Cell: a = 6.912 Å, b = 6.927 Å, c = 7.019 Å, α = 82.57 °, β = 65.46 °, γ = 82.05 °
Na ×2 at 0.2690 0.6490 0.6025; neighbours 6 O at 2.34–2.38 Å
Na ×2 at 0.7409 0.9244 0.7636; neighbours 6 O at 2.37–2.75 Å
Se ×2 at 0.7559 0.8603 0.2768; neighbours 4 O at 1.61–1.75 Å
Se ×2 at 0.1977 0.6005 0.1346; neighbours 4 O at 1.60–1.81 Å
O ×2 at 0.6367 0.9667 0.1321; neighbours 1 Se at 1.61 Å, 2 Na at 2.43 Å
O ×2 at 0.6360 0.6895 0.4464; neighbours 1 Se at 1.61 Å, 2 Na at 2.35–2.37 Å
O ×2 at 0.8367 0.0088 0.3828; neighbours 1 Se at 1.62 Å, 3 Na at 2.38–2.75 Å
O ×2 at 0.2541 0.7316 0.2739; neighbours 1 Se at 1.60 Å, 2 Na at 2.34–2.37 Å
O ×2 at 0.0970 0.4014 0.2588; neighbours 1 Se at 1.61 Å, 2 Na at 2.36 Å
O ×2 at 0.3609 0.5825 0.8945; neighbours 1 Se at 1.60 Å, 1 Na at 2.36 Å
O ×2 at 0.9834 0.7470 0.0855; neighbours 2 Se at 1.75–1.81 Å
Volume 150.9 Å³ per formula unit, formation energy -321 kcal/mol


# Lowest-energy products of mixtures of solids, 0 K (computed)

NaF + Au: no products of lower energy found
3 RuSe2 + 4 Y = 3 Ru + 2 Y2Se3   -390 ± 11 kcal/mol
PbF4 + BF3: no products of lower energy found
Tm2Se3 + 2 Pm = Tm + 2 PmSe + TmSe   -48 ± 6 kcal/mol
Sm2S3 + Ce2S3: no products of lower energy found
DyCl3 + Pr = Dy + PrCl3   -7 ± 2 kcal/mol
BiF3 + Lu = Bi + LuF3   -184 ± 2 kcal/mol
6 WO2 + 6 Y2O3 = 2 W + 3 Y2WO6 + Y6WO12   -94 ± 18 kcal/mol

SnCl2 + GeCl4: no products of lower energy found

K2Te + RuTe2: no products of lower energy found

3 PtS + 2 Lu ⟶ 3 Pt + Lu2S3
Formation energies (kcal/mol): PtS -19; Lu 0; Pt 0; Lu2S3 -270.
ΔE = 3×(0) + 1×(-270) − 3×(-19) − 2×(0) = -213 ± 6 kcal/mol

LaCl3 + Ru: no products of lower energy found
=====

Write out the line before this that has "Y2Se3".

3 RuSe2 + 4 Y = 3 Ru + 2 Y2Se3   -390 ± 11 kcal/mol